Monday, September 1, 2008

Hurricane Gustav

Geometry, calculated (gas phase, Å, at the energy minimum)

**C#CCCC(=O)[C@@H](O)P(C)C, C8H13O2P**

Rotational constants (GHz): 1.411, 0.669, 0.558

24
C8H13O2P
C -1.9560 -0.6411 -0.2595
H -2.5900 -1.5089 -0.4394
H -0.9887 2.1764 0.9967
C -1.6696 -1.2916 2.4521
H -2.5671 0.1763 0.1219
C 0.7627 1.1184 0.1018
C 0.0262 0.6032 1.3129
H 3.3332 0.2414 -2.0212
H -2.2901 -0.4126 2.6170
C 0.5738 -0.8216 -3.2426
H -1.5014 -0.3501 -1.2059
C 2.3229 0.5865 -1.8041
O -0.9545 1.5227 1.7109
H 2.8430 0.9065 0.2665
H 2.0093 -0.6150 -0.0199
H -0.1223 -1.3870 -3.8106
C 2.0428 0.4347 -0.3108
P -0.6523 -1.1154 0.9376
C 1.3704 -0.1742 -2.6115
H 2.2649 1.6395 -2.0765
H -1.0219 -1.4465 3.3142
H 0.7494 0.4532 2.1234
O 0.3167 2.0777 -0.4958
H -2.3016 -2.1725 2.3430

**C#CCCC(=O)[C@@H](O)c1ccco1, C10H10O3**

Rotational constants (GHz): 1.148, 0.498, 0.374

23
C10H10O3
C -3.2340 -1.2901 -0.2337
H 2.8432 -0.9194 -0.3001
H 0.5895 -0.5457 0.7446
C 3.1406 -0.5026 1.7338
O -1.8889 0.1994 0.7443
C -0.6894 1.2717 -1.0802
C -2.4935 -0.6039 -1.2521
H 1.0192 1.0941 1.1218
O 1.4277 0.6562 -1.9389
H -2.5511 -0.7300 -2.3175
C 0.7352 0.7182 -0.9461
C 3.4933 -0.8243 2.8402
H -3.9715 -2.0609 -0.3677
O -0.9375 1.6009 -2.4140
H 3.8173 -1.1117 3.8094
C 2.6858 -0.1036 0.4045
C -1.6997 0.2801 -0.6019
H -3.0963 -0.9513 1.9708
H -0.7497 2.1606 -0.4393
C -2.8289 -0.7680 0.9472
H 3.2880 0.7308 0.0454
H -0.1112 1.4124 -2.8825
C 1.2120 0.2872 0.4119

**C=C(C)[C@@H](O)C(=O)C[C@@H]1CO1, C8H12O3**

Rotational constants (GHz): 1.589, 0.806, 0.660

23
C8H12O3
H 1.8669 -2.9308 -2.3289
O -0.8737 2.7540 0.5225
C -0.4941 -0.4999 -1.3829
C -1.0463 1.3746 0.3427
H -1.2283 -0.5124 -2.1931
H 1.5668 0.4327 1.0377
H 1.2007 0.2491 2.7547
C -1.3208 -0.2252 2.2029
H -0.3200 3.0482 -0.2146
H -2.1117 1.1410 0.2225
H -0.9555 -0.8011 3.0418
C -0.3504 0.9378 -0.9408
H -0.8738 -1.1118 -0.5664
H 1.1412 1.8497 1.9970
O 0.2849 1.7457 -1.5840
H -2.3654 -0.3298 1.9415
H 1.2681 -0.5123 -2.7014
C 0.9318 0.7909 1.8511
C 1.1707 -2.4443 -1.6588
C 0.8145 -1.0457 -1.8755
C -0.5153 0.5916 1.5233
O 1.7385 -1.4110 -0.8473
H 0.4712 -3.0910 -1.1440

**C=C(C)[C@@H](O)C(=O)C[C@H]1CO1, C8H12O3**

Rotational constants (GHz): 1.592, 0.800, 0.655

23
C8H12O3
O 0.2016 -2.5044 -0.1982
C 2.1968 -0.0525 1.7286
O -1.6686 0.8724 -1.6800
C 1.1463 1.8641 0.5229
C 0.0077 -1.3069 -0.1672
H 0.7354 0.2535 -1.3965
H 1.3778 2.5325 1.3411
C 1.1261 -0.3508 -0.5709
H -1.1997 0.1634 0.8204
H 1.6105 -0.8675 2.1604
H -1.8923 -1.4808 0.7493
O 2.2435 -1.0899 -0.9890
H -3.7931 0.8734 -1.7542
H -2.3000 -1.1440 -1.7372
H 0.6357 2.2758 -0.3373
H 1.9952 -2.0199 -0.8941
C -2.0900 -0.3368 -1.0439
H 2.3934 0.6814 2.5066
H -3.0517 1.4328 -0.1667
C -2.9604 0.8355 -1.0651
H 3.1403 -0.4823 1.3965
C -1.3340 -0.7229 0.2015
C 1.4795 0.5739 0.5732

**C=C(C)[C@@H](O)C(=O)CCC, C8H14O2**

Rotational constants (GHz): 1.789, 0.916, 0.790

24
C8H14O2
O -1.8745 0.3742 -0.8711
H 1.7792 -0.3836 -2.0852
H 0.9631 -0.4240 -3.6461
C 1.0641 -0.0075 2.5585
H 1.7274 2.2265 1.3584
H -1.0631 -1.4177 -2.5675
H 0.3584 0.6267 -2.3721
H 2.0587 0.3333 2.8116
H -0.8323 -2.3000 -0.2081
C -0.3067 -1.4082 -0.5647
H -2.4628 1.3380 0.7395
C 0.8037 -0.3471 -2.5719
H -1.2969 -0.7230 1.9476
H 0.7080 1.8552 -0.0384
C -0.0952 -1.4687 -2.0698
O -2.0573 1.1530 1.5989
C 0.2960 0.6721 1.7064
C -1.0859 0.1717 1.3512
H 0.0352 2.7518 1.3114
H 0.3456 -2.4343 -2.3196
H 0.6433 -1.3842 -0.0272
C 0.7224 1.9486 1.0499
C -1.1422 -0.2372 -0.1212
H 0.7120 -0.9156 3.0295

**C=C(C)[C@@H](O)C(=O)CCO, C7H12O3**

September 1, 2008
It is 10:50 am. I have just sat down after a busy morning that started at 5:19am when my daughter woke me up - not meaning to. She was up to go get some water with her grandparents. I got up and started my day, not even stopping for my usual morning cup of tea. That - I am having now (10:50 am) while watching Gustav pound New Orleans on television. My heart breaks for the people who live there. I have canned 16 jars of pears, made some muffins, and made some bread. Grace has come in and given the cat a bath. At the start of the weekend, we had a rather long list of chores to complete before a possible power outage by Gustav in our area in Central Louisiana. We could get about 20 inches of rain and winds gusting up to 70 mph. I am proud to say that we have completed our chores. Now we wait. I hate that - the waiting part. I am still praying things calm down. At the moment there is a slight breeze outside and no rain. The sun was even shining. More later-hopefully.

What follows is a data listing that someone left in the article.
+++
## Vibrations of CCC(=C=O)OC(C)=O, C6H8O3, computed (gas phase, harmonic)

Vibrational wavenumbers, cm⁻¹: 25, 57, 77, 91, 109, 171, 248, 263, 371, 390, 456, 510, 597, 618, 673, 777, 799, 893, 984, 1026, 1071, 1082, 1092, 1231, 1242, 1274, 1356, 1408, 1416, 1431, 1478, 1480, 1487, 1503, 1511, 1830, 2193, 3034, 3045, 3068, 3083, 3120, 3135, 3143, 3185
Zero-point energy: 3.598 eV
Entropy at 298.15 K (vibrations below 60 cm^-1 counted as 60): 423.5 J/(mol K)
Rotational constants (GHz): 1.976, 1.336, 0.975
+++

It is 2:10 pm. It has started raining here. Had lunch and showered. Still hopeing that Gustav doesn't do too much damage where we live. Would like for him to go away completely. Not a big rain fan. Especially when it causes flooding. All is quiet in the house. Grace, along with Solomon and Jesse, are napping. I hope Solomon doesn't fall off the top level of his cat tree. He's hanging half off the perch. More later - hopefully.

It is 6:30 pm. Raining harder and wind blowing stronger. Lost directv signal. Had supper with mom and dad next door at their house. Ron has made it in. I doubt he'll work the next few days, but it would be nice if he could. Grace and dad are preparing to go out tonight. They are both members of our local volunteer fire department. I hope they don't have to. We'll wait and see. If they do have to go out, I hope they stay safe. The brunt of Gustav is suppossed to hit after dark. Why is that? Why after dark? I do not like that. Hopefully more later.

September 2, 2008
9:15 am on day 2 of Hurricane Gustav. We lost electricity last night at about 7:15 pm. It stayed off through the night and came back on this morning at 8:45 am. 13 hours and 30 minutes without power. I'm not complaining though. I thank God we made it through the night with no damage to our home and no harm to us and our pets. And we even got to stay in our trailer all night. At times I didn't think we would. That's how strong the winds were. But we did. Not much to do after the lights went off last night but lay around, which we did for a while until it got too hot. Got up and stirred around for awhile then went to bed at 10:30 pm. Slept fitfully through the night and got up this morning at 6:30 am. Slept with my hands over my ears last night trying not to listen to the wind. Got up this morning thinking this was going to be a long day without a source of information. Figured out how to plug my laptop into a phone jack and get on the internet that way - then the power came back on. YEAH!!! Still raining pretty good. Listening to Governor Jindal update the people on what's going on in Louisiana. And let me add - he did an awesome job during this crisis. I applaud him. Three cheers for Governor Jindal. A million cheers to God for watching out for us. I give God ALL the praise for His protection. Still have a wind advisory in effect. More later.

What follows is numbers from a calculation that someone left in the text.
<<<
Reaction thermochemistry (computed, gas phase, 298.15 K, ±2 kJ/mol)

reaction: heat of reaction (kJ/mol), ΔG (kJ/mol)
NCCS(N)(=O)=O + C → CCN + CS(N)(=O)=O: 15, 6
NCCS(N)(=O)=O + C → CCS(N)(=O)=O + CN: 19, 9
NCS(N)(=O)=O + ClCl → NC(Cl)S(N)(=O)=O + Cl: -111, -108
NS(=O)(=O)CB(O)O + ClCl → NS(=O)(=O)C(Cl)B(O)O + Cl: -94, -91
>>>

6:15 pm Had a pleasant day. Family went to the grocery store and Wal-Mart. Didn't see any damage. Just lots of branches and leaves on road and in yards. Seems to have stopped raining. Don't know for how long. Hopefully Gustav is out of hear. Grace and I took a 2 hour nap this afternoon. I think hubby might have layed down on the couch. Not sure since I was asleep. Ron is cooking porkchops for supper tonight. Smells yummy and sure it will taste the same. He's a good cook. Watching local news. Gave Solomon flea med and he's sleeping. That flea med always makes him sleep alot. Don't know why. Any way - alls well. Survived Gustav.
Footnote: Evacuees are not appreciative. All the ones interviewed on tv sounded very ungrateful. They complain about not having help during Katrina and now that they had help before Gustav - they complain because their every need is not met. Newsflash!! Your every need DOES NOT have to be met. Only your shelter and food. And our volunteers are doing what they can to give you that. Give the volunteers a break. They are doing the best they can do. I applaud all our volunteers.